Interesting and Humour - page 305


mentality is different.

They definitely have a different mentality. What shall we do?

Change ours and bring back pioneering and Komsomol?

Next comes numbers from a calculation. The piece continues afterwards.
## Relaxed crystal structures (computed, ±3 kJ/mol per atom)

### MgMo2WTe2Se2S2
Space group P1 (No. 1), 10 atoms in the conventional cell
Cell: a = 3.316 Å, b = 3.316 Å, c = 32.789 Å, α = 89.31 °, β = 87.47 °, γ = 60.00 °
Mg ×1; neighbours 1 S at 2.66 Å, 1 Te at 3.14 Å
Te ×1; neighbours 3 W at 2.69 Å, 1 Mg at 3.14 Å
Te ×1; neighbours 3 W at 2.69 Å
Mo ×1; neighbours 6 Se at 2.53 Å
Mo ×1; neighbours 6 S at 2.43 Å
W ×1; neighbours 6 Te at 2.69 Å, 6 W at 3.32 Å
Se ×1; neighbours 3 Mo at 2.53 Å
Se ×1; neighbours 3 Mo at 2.53 Å
S ×1; neighbours 3 Mo at 2.43 Å, 1 Mg at 2.66 Å
S ×1; neighbours 3 Mo at 2.43 Å
Volume 312.0 Å³ per formula unit, formation energy -448 kJ/mol

### MgMo2W2Te4Se2S2
Space group P1 (No. 1), 13 atoms in the conventional cell
Cell: a = 3.361 Å, b = 3.361 Å, c = 39.911 Å, α = 87.64 °, β = 87.63 °, γ = 60.00 °
Mg ×1; neighbours 1 S at 2.70 Å, 1 Se at 2.82 Å
Te ×1; neighbours 3 W at 2.69 Å
Te ×1; neighbours 3 Mo at 2.69 Å
Te ×1; neighbours 3 Mo at 2.69 Å
Te ×1; neighbours 3 W at 2.69 Å
Mo ×1; neighbours 6 Te at 2.69 Å, 6 Mo at 3.36 Å
Mo ×1; neighbours 6 Se at 2.54 Å
W ×1; neighbours 6 S at 2.45 Å
W ×1; neighbours 6 Te at 2.69 Å, 6 W at 3.36 Å
Se ×1; neighbours 3 Mo at 2.54 Å, 1 Mg at 2.82 Å
Se ×1; neighbours 3 Mo at 2.54 Å
S ×1; neighbours 3 W at 2.45 Å, 1 Mg at 2.70 Å
S ×1; neighbours 3 W at 2.45 Å
Volume 390.0 Å³ per formula unit, formation energy -507 kJ/mol

### MgMo3WTe4Se2S2
Space group P1 (No. 1), 13 atoms in the conventional cell
Cell: a = 3.364 Å, b = 3.364 Å, c = 38.728 Å, α = 90.72 °, β = 91.06 °, γ = 120.00 °
Mg ×1; neighbours 1 S at 2.64 Å, 1 Te at 3.14 Å
Te ×1; neighbours 3 W at 2.69 Å
Te ×1; neighbours 3 Mo at 2.69 Å
Te ×1; neighbours 3 Mo at 2.69 Å
Te ×1; neighbours 3 W at 2.69 Å, 1 Mg at 3.14 Å
Mo ×1; neighbours 6 Te at 2.69 Å, 6 Mo at 3.36 Å
Mo ×1; neighbours 6 S at 2.45 Å
Mo ×1; neighbours 6 Se at 2.54 Å
W ×1; neighbours 6 Te at 2.69 Å, 6 W at 3.36 Å
Se ×1; neighbours 3 Mo at 2.54 Å
Se ×1; neighbours 3 Mo at 2.54 Å
S ×1; neighbours 3 Mo at 2.45 Å
S ×1; neighbours 3 Mo at 2.45 Å, 1 Mg at 2.64 Å
Volume 379.4 Å³ per formula unit, formation energy -528 kJ/mol

* * *

Crystal structure (calculated, ±0.7 kcal/mol per atom)

Li2NiSi4O10
Space group P-1 (No. 2), 34 atoms in the conventional cell
Cell: a = 6.682 Å, b = 7.390 Å, c = 9.331 Å, α = 105.72 °, β = 97.45 °, γ = 115.70 °
Li ×2; neighbours 4 O at 1.95–2.14 Å
Li ×2; neighbours 4 O at 1.87–2.43 Å
Si ×2; neighbours 4 O at 1.57–1.64 Å
Si ×2; neighbours 4 O at 1.60–1.65 Å
Si ×2; neighbours 4 O at 1.58–1.65 Å
Si ×2; neighbours 4 O at 1.57–1.65 Å
Ni ×2; neighbours 5 O at 2.00–2.17 Å
O ×2; neighbours 2 Si at 1.63 Å, 1 Li at 2.14 Å
O ×2; neighbours 2 Si at 1.64 Å, 1 Li at 2.11 Å
O ×2; neighbours 2 Si at 1.61 Å
O ×2; neighbours 2 Si at 1.64 Å, 1 Li at 2.43 Å
O ×2; neighbours 2 Si at 1.61 Å
O ×2; neighbours 2 Si at 1.65 Å, 1 Li at 1.95 Å
O ×2; neighbours 1 Si at 1.60 Å, 2 Ni at 2.07–2.17 Å, 1 Li at 2.22 Å
O ×2; neighbours 1 Si at 1.57 Å, 1 Ni at 2.00 Å, 1 Li at 2.00 Å
O ×2; neighbours 1 Si at 1.57 Å, 1 Li at 1.87 Å, 1 Ni at 2.02 Å
O ×2; neighbours 1 Si at 1.58 Å, 1 Li at 2.00 Å, 1 Ni at 2.03 Å
Volume 191.6 Å³ per formula unit, formation energy -1093 kcal/mol

* * *

# Crystal structures (computed, ±5 kJ/mol per atom)

### RuH6CNI3
Space group P1 (No. 1), 48 atoms in the conventional cell
Cell: a = 7.736 Å, b = 7.746 Å, c = 12.570 Å, α = 91.95 °, β = 91.96 °, γ = 91.27 °
H ×1 at 0.3544 0.1305 0.2443
H ×1 at 0.5600 0.1105 0.3117
H ×1 at 0.4436 0.9131 0.1153

- Left his mark on the earth).
Putin came to a fortune-teller and said: "Tell me about the future. Fortune Teller: I see you in a car with the top open, I see hundreds of thousands of people around the car. I see these people are very happy, they are standing with flags, balloons, clapping, shouting "Bravo", very happy faces. Putin smiled, and said: "Well, yes, the people love me! Can I shake their hands? - No. The coffin lid is closed...
Spit it out...
Download the film, Experiment 2, accurately translated by The Wave, produced in Germany, try to find ten differences. Or google something on neuro-linguistic programming, mass unconsciousness.

Yes, that's how it should be done. Too loyal to the minority. They have been playing at democracy since 1985. How much territory has been lost because of separatism. Troops have been redeployed from Afghanistan to Chechnya. Education and medicine have almost been destroyed. The economy has been curtailed. The population is impoverished. There are lackeys in western Ukraine and the Baltic States, who were unharmed by the loyal power in their time, are marching. And they still cannot cope with the opposition micro minority. If you created a democracy, then play by the rules that the liberals themselves created. If you do not like it, vote for impeachment in the parliament. Not enough votes? That's right: you're in the minority. And if you are in the minority: then don't ruin people's holiday. Nobody is forbidding you to carry ribbons and balloons, hold rallies and marches of hundreds of people under the title of "march of millions", puff up cheeks and wishful thinking.

I have to intervene. Your speeches remind me very much of someone(C-4 if you haven't guessed). And especially the "you are in the minority" and all that. Who is "you"? Who are you addressing?

That kind of address is unacceptable as it is hardcore trolling.

This is a warning.


The post is paid for by the state department. Via webmoney.


to hold rallies, marches of hundreds of people called "march of millions", to puff up cheeks, to wishful thinking.

I have to intervene. Your speeches remind me very much of someone(C-4 if you haven't guessed). And especially the "you're a minority" and all that. Who is "you"? Who are you addressing?

Such treatment is unacceptable as it is hardcore trolling.

This is a warning.

I understand that you personally act as an official - i.e. moderator. If so, that you must follow the rules of the resource, namely referring to the rule:

1. No statements that may offend or insult other visitors are allowed.

There are members with different political views on the forum. Including those with "Pu is our president" views.

In recent months - this thread has been turned into an active political podium, and with a one-sided interpretation. In addition to videos, caricatures of the legally elected head of the Russian Federation are allowed. If you're giving me a warning, as a moderator, stop the political verbiage entirely. This is a thematic resource and has nothing to do with politics, including domestic Russian state affairs.

About "hard trolling" - your classification is wrong or my posts are trolling on the same trolling. The reference is personified to Mischek, as the dialogue is with him and he supports it.


In recent months - this branch has been turned into an active political tribune, with a lopsided interpretation. In addition to videos, caricatures of the legally elected head of the Russian Federation are allowed. If you're giving me a warning, as a moderator, stop the political verbiage entirely. This is a thematic resource and has nothing to do with politics, including domestic Russian state affairs.

Fucking hell. Greetings from Stalin. This is the 21st century. There are no words.

If you're giving me a warning, as a moderator, stop the political bickering entirely.

I'm sorry, where the fuck is this coming from? It's the only thread that's relaxed. You don't want to read it.